**Data**
## Computed reaction energies (isolated molecules, 298.15 K, machine-learned potential, ±0.5 kcal/mol)

reaction	type	ΔH (kcal/mol)	Gibbs energy of reaction (kcal/mol)	log10 K
CC(N)[N+](=O)[O-] + 3 [H][H] ⇌ CC(N)N + 2 O	reduction of the nitro group with hydrogen	-101.2	-97.7	71.6
CC(N)[N+](=O)[O-] + ClCl ⇌ NC(CCl)[N+](=O)[O-] + Cl	chlorination of a saturated carbon	-26.1	-25.4	18.6
CC(N)[SiH3] + C ⇌ CC + NC[SiH3]	exchange of groups with methane	4.1	3.1	-2.3
CC(N)[SiH3] + ClCl ⇌ NC([SiH3])CCl + Cl	chlorination of a saturated carbon	-29.8	-29.3	21.5
CC(N)[Si](C)(C)C + ClCl ⇌ CC(N)(Cl)[Si](C)(C)C + Cl	chlorination of a saturated carbon	-38.8	-37.8	27.7
CC(N)[Si](C)(C)C + C ⇌ CC + C[Si](C)(C)CN	exchange of groups with methane	4.0	2.8	-2.1
CC(N)c1ccc(C#N)cc1 + ClCl ⇌ CC(N)(Cl)c1ccc(C#N)cc1 + Cl	chlorination of a saturated carbon	-34.3	-33.2	24.3
CC(N)c1ccc(C#N)cc1 + C ⇌ CC + N#Cc1ccc(CN)cc1	exchange of groups with methane	6.1	4.9	-3.6

**Task**
Write out the material before this again, unchanged.

**Answer**
## Computed reaction energies (isolated molecules, 298.15 K, machine-learned potential, ±0.5 kcal/mol)

reaction	type	ΔH (kcal/mol)	Gibbs energy of reaction (kcal/mol)	log10 K
CC(N)[N+](=O)[O-] + 3 [H][H] ⇌ CC(N)N + 2 O	reduction of the nitro group with hydrogen	-101.2	-97.7	71.6
CC(N)[N+](=O)[O-] + ClCl ⇌ NC(CCl)[N+](=O)[O-] + Cl	chlorination of a saturated carbon	-26.1	-25.4	18.6
CC(N)[SiH3] + C ⇌ CC + NC[SiH3]	exchange of groups with methane	4.1	3.1	-2.3
CC(N)[SiH3] + ClCl ⇌ NC([SiH3])CCl + Cl	chlorination of a saturated carbon	-29.8	-29.3	21.5
CC(N)[Si](C)(C)C + ClCl ⇌ CC(N)(Cl)[Si](C)(C)C + Cl	chlorination of a saturated carbon	-38.8	-37.8	27.7
CC(N)[Si](C)(C)C + C ⇌ CC + C[Si](C)(C)CN	exchange of groups with methane	4.0	2.8	-2.1
CC(N)c1ccc(C#N)cc1 + ClCl ⇌ CC(N)(Cl)c1ccc(C#N)cc1 + Cl	chlorination of a saturated carbon	-34.3	-33.2	24.3
CC(N)c1ccc(C#N)cc1 + C ⇌ CC + N#Cc1ccc(CN)cc1	exchange of groups with methane	6.1	4.9	-3.6

In the latest issue of its Western Mediterranean Regional Analysis, the NGO hotline Alarm Phone reports on “another turbulent four months of crossings, political developments and daily struggles against the European border system in the Western Med”. The report covers developments between 1 June and 30 September 2020 and pays special attention to the shift in migration routes, the situation across different regions in Morocco, and Spain’s migration policy.
People continue to leave from Moroccan shores. However, successful crossings from the north of the country have become very difficult due to increasing interceptions and returns by the Moroccan Navy. This needs to be considered when looking at a significant shift in migration routes towards the East and the South that took place in the reporting period. While the number of arrivals in the Spanish mainland and in the Balearic Islands from Morocco decreased, more people were arriving from Algeria. Between January and August, 41% of all arrivals to Spain where Algerian nationals. However, their chances to remain are low, and most are deported. Another change is the surge in arrivals in the Canary Islands which represents a shift in migration routes to the south. In the reporting period, most people who arrived in the Canary Islands embarked from Western Sahara. Others are travelling from Mauritania, Senegal and The Gambia, which stretches the dangerous journey even farther. In October, arrivals to the Canary Islands continued to surge, making 2020 the year with the highest number in arrivals since 2007.
Across different regions in Morocco, Alarm Phone witnessed the hardships people on the move face due to COVID-19 confinements, miserable living conditions, deportations, and increased securitisation. While general police presence in Tangier declined in the reporting period, evictions and deportations that involved men, women, and children continued. In July, a man reportedly died after a violent arrest in the woods close to Tangier. In the forests near Nador, where people wait for their chance to cross the Alborán Sea or Melilla’s fence, living conditions continue to be poor and access to food has become even more difficult with COVID-19 restrictions. Meanwhile, the health crisis has led to economic hardships among the local population, too, and an increasing number has attempted to leave for Spain. Within recent months, the Moroccan-Algerian border close to Oujda has been further militarised. People intercepted across the country are frequently brought to the area and left destitute. Reportedly, there is a growing number of homeless minors living in the streets of Oujda. Alarm Phone follows eleven cases of people who are charged with illegal entry to Moroccan territory and face up to three years in prisons. Currently, the accused are imprisoned in Oujda, Berkane and Zaio.
Externalisation of borders continues to play a central role in Spanish migration policy. The government’s financial support to migrant sending countries such as Morocco, Guinea, Mali, Ivory Coast and The Gambia has significantly increased and aims at curbing irregular migration. Search and rescue responsibilities were increasingly assumed by military forces instead of the experienced coastguard and according to Alarm Phone, inadequate coordination between different actors led to dangerous situations for people in distress. Eight detention centres were reopened on 24 September after being closed for five months due to COVID-19.
For further information:
- ECRE, Atlantic Route: People Face Death at Sea and Miserable Conditions upon Arrival in the Canary Islands, High Prosecutor’s Office Prohibits Separation of Children, October 2020
- ECRE, Atlantic Route: Arrivals in Canary Islands Continue to Rise, more than 1,000 People Cramped at Arguineguín Pier, Children Separated from their Parents for Months in Order to Prove Kinship, October 2020
- ECRE, Spain: Exponential Increase in Arrivals in the Canary Islands, Capacity Stretched, Intense Rescue Activity in Spanish Waters, October 2020
- ECRE, Spain: Surge in Arrivals via the Atlantic Route, Devastating Conditions in Melilla Continue, People Rescued South of Granada, September 2020
- AIDA, AIDA 2019 update: Spain*, April 2020
- ECRE, Op-ed: Cooperation with Morocco in the EU’s African Border – a laboratory of externalization, January 2018
Photo: Alarm Phone
This article appeared in the ECRE Weekly Bulletin. You can subscribe to the Weekly Bulletin here.